Class UserSummary

All Implemented Interfaces:

=====
# Enthalpies of homolysis (computed, gas phase, 298.15 K, ±2 kJ/mol)

## CC(C)(C)c1cc(S(C)(=O)=O)n[nH]1

bond: radicals formed | enthalpy of homolysis (kJ/mol)
C-H: CC(C)(C)c1[c]c(S(C)(=O)=O)n[nH]1 + hydrogen atom, [H] | 511.8
C-C: tert-butyl radical, C[C](C)C + CS(=O)(=O)c1c[c][nH]n1 | 456.1
N-H: CC(C)(C)C1=CC(S(C)(=O)=O)=N[N]1 + hydrogen atom, [H] | 445.6
C-H: [CH2]S(=O)(=O)c1cc(C(C)(C)C)[nH]n1 + hydrogen atom, [H] | 438.0
C-H: [CH2]C(C)(C)c1cc(S(C)(=O)=O)n[nH]1 + hydrogen atom, [H] | 426.9
C-S: CC(C)(C)c1c[c]n[nH]1 + C[S](=O)=O | 357.2
C-C: methyl radical, [CH3] + C[C](C)c1cc(S(C)(=O)=O)n[nH]1 | 318.7
C-S: CC(C)(C)c1cc([S](=O)=O)n[nH]1 + methyl radical, [CH3] | 305.1

## CS(=O)(=O)CCCCC[N+](=O)[O-]

C-H: [CH2]S(=O)(=O)CCCCC[N+](=O)[O-] + hydrogen atom, [H] | 438.2
C-H: CS(=O)(=O)[CH]CCCC[N+](=O)[O-] + hydrogen atom, [H] | 418.2
C-H: CS(=O)(=O)CC[CH]CC[N+](=O)[O-] + hydrogen atom, [H] | 413.2
C-H: CS(=O)(=O)CCC[CH]C[N+](=O)[O-] + hydrogen atom, [H] | 412.2
C-H: CS(=O)(=O)C[CH]CCC[N+](=O)[O-] + hydrogen atom, [H] | 407.6
C-H: CS(=O)(=O)CCCC[CH][N+](=O)[O-] + hydrogen atom, [H] | 400.5
C-C: [CH2]S(C)(=O)=O + [CH2]CCC[N+](=O)[O-] | 388.2
C-C: [CH2]CCS(C)(=O)=O + [CH2]C[N+](=O)[O-] | 381.9
C-C: [CH2]CCCS(C)(=O)=O + [CH2][N+](=O)[O-] | 381.5
C-C: [CH2]CS(C)(=O)=O + [CH2]CC[N+](=O)[O-] | 372.5
C-S: C[S](=O)=O + [CH2]CCCC[N+](=O)[O-] | 304.5
C-S: methyl radical, [CH3] + O=[N+]([O-])CCCCC[S](=O)=O | 299.7
C-N: [CH2]CCCCS(C)(=O)=O + O=[N+][O-] | 261.7

* * *

Computed conformers of COC[C@@H]1CC[C@@H](c2cccs2)CC1 (isolated molecules, atoms numbered as in the SMILES, hydrogens last, ±0.1 kcal/mol)

conformer,shape,energy above the lowest (kcal/mol)
1,C1-O2-C3-C4 -179°; O2-C3-C4-C5 -176°; C6-C7-C8-C9 -118°; C3 on C4 equatorial; C8 on C7 equatorial,0.00
2,C1-O2-C3-C4 -180°; O2-C3-C4-C5 62°; C6-C7-C8-C9 -118°; C3 on C4 equatorial; C8 on C7 equatorial,0.20
3,C1-O2-C3-C4 -179°; O2-C3-C4-C5 -175°; C6-C7-C8-C9 63°; C3 on C4 equatorial; C8 on C7 equatorial,0.50
4,C1-O2-C3-C4 -180°; O2-C3-C4-C5 62°; C6-C7-C8-C9 76°; C3 on C4 equatorial; C8 on C7 equatorial,0.75
5,C1-O2-C3-C4 76°; O2-C3-C4-C5 179°; C6-C7-C8-C9 -119°; C3 on C4 equatorial; C8 on C7 equatorial,1.04
=====
-- end --

public class UserSummary extends DataClass
An object representing a user-created summary.

ListGrids additionally allow the summary to be user-modifiable, with the summary created and edited with a SummaryBuilder, either directly or via the ListGrid.canAddSummaryFields behavior.

See Also:
  • Constructor Details

    • UserSummary

      public UserSummary()
    • UserSummary

      public UserSummary(JavaScriptObject jsObj)
    • UserSummary

      public UserSummary(String text)
    • UserSummary

      public UserSummary(String text, Map summaryVars)
  • Method Details

    • getOrCreateRef

      public static UserSummary getOrCreateRef(JavaScriptObject jsObj)
    • setSummaryVars

      public UserSummary setSummaryVars(Map summaryVars)
      Map from the single capital letters used as summary variables in the UserSummary String to the field names these variables should represent.

      When used in the context of grid or detail viewer fields, field names are evaluated against the record.

      Summaries built by a SummaryBuilder for a ListGrid will normally not define this property and the field names will be used directly, unless useSingleLetterKey is true. This property is also not used for summary mapping in FormItem.textFormula or ListGridField.editorTextFormula. Instead, field names are evaluated directly against the current rule context.

      summaryVars - New summaryVars value. Default value is null
      UserSummary instance, for chaining setter calls
    • getSummaryVars

      public Map getSummaryVars()
      Map from the single capital letters used as summary variables in the UserSummary String to the field names these variables should represent.

      When used in the context of grid or detail viewer fields, field names are evaluated against the record.

      Summaries built by a SummaryBuilder for a ListGrid will normally not define this property and the field names will be used directly, unless useSingleLetterKey is true. This property is also not used for summary mapping in FormItem.textFormula or ListGridField.editorTextFormula. Instead, field names are evaluated directly against the current rule context.

      Current summaryVars value. Default value is null
    • setText

      public UserSummary setText(String text)
      Summary to be evaluated.

      There are two contexts where a UserSummary is used: ListGridField.userSummary / DetailViewerField.userSummary and FormItem.textFormula or ListGridField.editorTextFormula. For the grid/detail viewer field summary, all variables used by the summary must be single capital letters surrounded by braces and escaped with a # sign (e.g. #{A}). These are derived from field values for the record in question - see summaryVars.

      In the context of forms and editing, variables are dot-separated (.) names representing the nested hierarchy path to the desired value within the rule context. No mapping with summaryVars is needed.

      This attribute is writable only in ListGrids. Applications must call either ListGrid.setUserSummary() or ListGrid.setUserSummaryText() to re-evaluate the summary.

      text - New text value. Default value is null
      UserSummary instance, for chaining setter calls
    • getText

      public String getText()
      Summary to be evaluated.

      There are two contexts where a UserSummary is used: ListGridField.userSummary / DetailViewerField.userSummary and FormItem.textFormula or ListGridField.editorTextFormula. For the grid/detail viewer field summary, all variables used by the summary must be single capital letters surrounded by braces and escaped with a # sign (e.g. #{A}). These are derived from field values for the record in question - see summaryVars.

      In the context of forms and editing, variables are dot-separated (.) names representing the nested hierarchy path to the desired value within the rule context. No mapping with summaryVars is needed.

      This attribute is writable only in ListGrids. Applications must call either ListGrid.setUserSummary() or ListGrid.setUserSummaryText() to re-evaluate the summary.

      Current text value. Default value is null